About FCT...

The mission

The Fundação para a Ciência e a Tecnologia (FCT) started its operations in August 1997. It succeeds Junta Nacional de Investigação Científica e Tecnológica (JNICT). Any pre 1997 references on this site are likely to refer to JNICT.

FCT’s mission consists in continuously promoting the advancement of scientific and technological knowledge in Portugal, exploring opportunities that become available in any scientific or technological domain to attain the highest international standards in the creation of knowledge, and to stimulate their diffusion and contribution to improve education, health, environment, and the quality of life and well being of the general public.

This mission is mainly accomplished through the financing subsequent to the evaluation of the merit of proposals presented by institutions, research teams or individuals in public open calls, and also through cooperation agreements and other forms of support in partnership with universities and other public or private institutions.

The results of the activities of FCT are, in essence, the additional contributions of individuals, research groups and institutions who have been awarded financing.


  • To promote, finance, accompany and evaluate science and technology institutions, programs, projects and qualification of human resources;
  • To promote and strengthen support infra-structures for scientific research and technological development;
  • To promote the diffusion of scientific and technological culture and knowledge, and their teaching;
  • To stimulate the update, interconnection, reinforcement and availability of science and technology information sources.

Science and technology are considered in a wide sense including exact, natural and health sciences, engineering, social sciences and humanities.

Legal standing

The new Lei orgânica was published April 27, 2007 and contains a more detailed version of current FCT functions and of the new structure of governing bodies. The members of the new governing bodies will be available below as soon as positions are filled. The new FCT estatutos were published on April 30 2007 and define its internal structure.

Governing Bodies

Council of Directors

  • Prof. João Sentieiro (President)
  • Prof. Lígia Amâncio
  • Prof. Francisco Sepúlveda Teixeira

Internal Structure


  • Departamento de Gestão e Administração
  • Departamento de Formação dos Recursos Humanos em Ciência e Tecnologia
  • Departamento de Programas e Projectos de Investigação Científica e Desenvolvimento Tecnológico
  • Departamento de Suporte à Rede das Instituições Científicas e Tecnológicas
  • Departamento das Relações Europeias, Bilaterais e Multilaterais

FCT Activity Report Archive

Pasted in at this point: a table of results
+++
# Relaxed crystal structures (calculated, machine-learned potential, ±0.03 eV per atom)

CuSm2As3O
Space group Pnma (No. 62), 28 atoms in the conventional cell
Cell: a = 34.253 Å, b = 3.928 Å, c = 3.969 Å
Sm ×4 at 0.9664 0.2500 0.7504
Sm ×4 at 0.8244 0.7500 0.3098
Cu ×4 at 0.7499 0.7500 0.8101
As ×4 at 0.8930 0.7500 0.8306
As ×4 at 0.8947 0.2500 0.2480
As ×4 at 0.7049 0.7500 0.3100
O ×4 at 1.0000 0.2500 0.2508
Volume 133.5 Å³ per formula unit, formation energy -11.50 eV per formula unit

---

TlCu2As2O8
Space group P2_1/c (No. 14), 52 atoms in the conventional cell
Cell: a = 6.590 Å, b = 10.542 Å, c = 10.324 Å, β = 96.80 °
Tl ×4 at 0.7442 0.4223 0.9902
Cu ×4 at 0.5382 0.9326 0.8264
Cu ×4 at 0.9373 0.1608 0.8229
As ×4 at 0.8766 0.3957 0.6173
As ×4 at 0.6375 0.6971 0.7809
O ×4 at 0.8856 0.2892 0.4966
O ×4 at 0.8430 0.3231 0.7590
O ×4 at 0.6677 0.4914 0.5815
O ×4 at 0.0874 0.4857 0.6348
O ×4 at 0.8683 0.6318 0.8054
O ×4 at 0.5660 0.7805 0.9124
O ×4 at 0.4500 0.5863 0.7576
O ×4 at 0.6226 0.8314 0.6867
Volume 178.0 Å³ per formula unit, formation energy -14.20 eV per formula unit

---

Tl2CuAsO4
Space group P2_1/c (No. 14), 32 atoms in the conventional cell
Cell: a = 8.529 Å, b = 5.313 Å, c = 11.974 Å, β = 98.25 °
Tl ×4 at 0.1958 0.2261 0.8539
Tl ×4 at 0.4930 0.2456 0.1110
Cu ×4 at 0.9884 0.7081 0.4175
As ×4 at 0.7841 0.2544 0.8689
O ×4 at 0.9201 0.4019 0.8032
O ×4 at 0.7956 0.9356 0.8500
O ×4 at 0.1845 0.6790 0.9912
O ×4 at 0.4014 0.8408 0.6845
Volume 134.2 Å³ per formula unit, formation energy -8.96 eV per formula unit

---

Zn3Cu3As4O16
Space group P2_1/c (No. 14), 52 atoms in the conventional cell
Cell: a = 8.456 Å, b = 5.055 Å, c = 15.407 Å, β = 111.11 °
Zn ×4 at 0.6997 0.5493 0.2168
Zn ×2 at 0.0000 0.5000 0.5000
Cu ×4 at 0.7906 0.4905 0.6226
Cu ×2 at 0.5000 0.0000 0.5000
As ×4 at 0.9614 0.9918 0.3513
As ×4 at 0.5839 0.4919 0.3978
O ×4 at 0.1897 0.4130 0.2540
O ×4 at 0.2474 0.9196 0.0067
O ×4 at 0.6059 0.3991 0.3005
O ×4 at 0.8493 0.3894 0.1541
O ×4 at 0.5021 0.7041 0.8957
O ×4 at 0.9024 0.6766 0.9260
O ×4 at 0.4270 0.2852 0.4085
O ×4 at 0.0207 0.6805 0.6313
Volume 307.2 Å³ per formula unit, formation energy -37.67 eV per formula unit
+++


Deloitte/FCT Report 18/03/2008
Compairison of several grant awarding systems from various countries including Portugal.